WAvNA accomplishments include sponsoring several policy initiatives:
- Relocation of West Avenue pump station from Lincoln Rd street-end to post office parking lot.
- Opposed height increase for proposed 200 ft tower on the north side of Canopy Park at 710-720 Alton Rd./West Ave
- Better harmonization and resolved parking issues regarding West Avenue Phase II Street Raising Project.
- Rolled back alcohol service on West Ave and Alton to 2AM indoors/Midnight outdoors (was 5AM).
- Prohibition of any more hotels, apartment-hotels, bed & breakfast.
- Residential parking zone expanded to Bay Rd and the circular public parking lot.
- Reporting derelict boats and the negative consequences of boaters using our seawall which resulted in passing ordinances to mitigate the impacts.
- Continue to advocate for a mooring field to solve pollution and derelict boat issue.
- Signage that is located at the parklet seawalls banning dockage and fishing.
- During negotiations for Five Park Tower project, insisted on a large three (3) acre park– resulting in Canopy Park.
- Cleaner streets due to organized community walks, coupled with constant one-on-one follow ups.
- Attended numerous special magistrate hearing to advocate for strict enforcement of laws, especially as regarding noise compliance.
- Keeping momentum on completion of the Baywalk and pedestrian bridge.
- Informing residents of each new development proposal, especially those that include extra height and F.A.R.
- Prioritizing our West Avenue residents with constant engagement at monthly meetings and through personal relationships.
- Ordinance to prohibit suite-hotels, Sec 142-843
- Ordinance to prohibit hotels, Sec 142-215,242,245
- Ordinance to limit suite-hotel, hostel, and hotel room occupancy, Sec 142-1105
What follows is simulation data that someone left in the piece.
<<<
## Relaxed crystal structure (calculated, machine-learned potential, ±1.2 kcal/mol per atom)

Nd2Rh3Al9
Space group Cmcm (No. 63), 56 atoms in the conventional cell
Cell: a = 13.002 Å, b = 7.616 Å, c = 9.532 Å
Nd ×8 at 0.1621 0.8334 0.2500; neighbours 11 Al at 3.06–3.15 Å, 6 Rh at 3.43–3.48 Å, 3 Nd at 4.22–4.44 Å
Al ×4 at 0.0000 0.1302 0.2500; neighbours 2 Rh at 2.58 Å, 6 Al at 2.75 Å, 2 Nd at 3.09 Å
Al ×16 at 0.8334 0.1689 0.0731; neighbours 3 Rh at 2.57–2.62 Å, 5 Al at 2.75–2.93 Å, 3 Nd at 3.06–3.08 Å
Al ×8 at 0.0000 0.3340 0.5469; neighbours 3 Rh at 2.58 Å, 5 Al at 2.68–2.90 Å, 2 Nd at 3.13 Å
Al ×8 at 0.8958 0.4441 0.2500; neighbours 2 Rh at 2.57 Å, 6 Al at 2.71–2.90 Å, 2 Nd at 3.06–3.15 Å
Rh ×8 at 0.1709 0.5000 0.0000; neighbours 8 Al at 2.57–2.62 Å, 4 Nd at 3.46–3.48 Å
Rh ×4 at 0.5000 0.5000 0.0000; neighbours 8 Al at 2.58–2.61 Å, 4 Nd at 3.43 Å
Volume 236.0 Å³ per formula unit, formation energy -275 kcal/mol


Relaxed crystal structures (calculated, ±1.2 kcal/mol per atom)

KNO3
Space group P2_1/m (No. 11), 10 atoms in the conventional cell
Cell: a = 4.588 Å, b = 5.286 Å, c = 6.579 Å, β = 106.64 °
K ×2 at 0.0944 0.7500 0.2667; neighbours 9 O at 2.70–2.89 Å
N ×2 at 0.4962 0.2500 0.2580; neighbours 3 O at 1.25 Å
O ×4 at 0.6304 0.0450 0.3145; neighbours 1 N at 1.25 Å, 3 K at 2.73–2.89 Å
O ×2 at 0.7769 0.7500 0.8512; neighbours 1 N at 1.25 Å, 3 K at 2.70–2.86 Å
Volume 76.4 Å³ per formula unit, formation energy -121 kcal/mol

---

CdAs3
Space group Cm (No. 8), 16 atoms in the conventional cell
Cell: a = 11.335 Å, b = 7.129 Å, c = 4.377 Å, β = 92.77 °
Cd ×2 at 0.7654 0.0000 0.1183; neighbours 6 As at 2.74–3.19 Å, 2 Cd at 3.57 Å
Cd ×2 at 0.2526 0.0000 0.0948; neighbours 6 As at 2.67–3.02 Å, 2 Cd at 3.57 Å
As ×4 at 0.5135 0.7553 0.5794; neighbours 3 As at 2.44–2.46 Å
As ×4 at 0.7288 0.2291 0.6197; neighbours 1 As at 2.44 Å, 4 Cd at 2.74–3.02 Å
As ×2 at 0.4870 0.0000 0.1882; neighbours 2 As at 2.45 Å, 2 Cd at 2.67–3.19 Å
As ×2 at 0.0110 0.0000 0.2003; neighbours 2 As at 2.46 Å, 2 Cd at 2.79 Å
Volume 88.3 Å³ per formula unit, formation energy 2 kcal/mol

---

KCdN
Space group Cmcm (No. 63), 12 atoms in the conventional cell
Cell: a = 6.034 Å, b = 6.779 Å, c = 6.672 Å
K ×4 at 0.0000 0.0684 0.2500; neighbours 3 N at 2.67–3.10 Å
Cd ×4 at 0.0000 0.5000 0.0000; neighbours 2 N at 2.04 Å
N ×4 at 0.0000 0.6745 0.2500; neighbours 2 Cd at 2.04 Å, 3 K at 2.67–3.10 Å
Volume 68.2 Å³ per formula unit, formation energy 26 kcal/mol

---

Pt5CdAs
Space group P4/mmm (No. 123), 7 atoms in the conventional cell
Cell: a = 3.960 Å, c = 7.111 Å
Cd ×1 at 0.0000 0.0000 0.0000; neighbours 12 Pt at 2.80–2.84 Å
As ×1 at 0.5000 0.5000 0.5000; neighbours 8 Pt at 2.50 Å
Pt ×4 at 0.5000 0.0000 0.2862; neighbours 2 As at 2.50 Å, 7 Pt at 2.80–3.04 Å, 2 Cd at 2.84 Å
Pt ×1 at 0.5000 0.5000 0.0000; neighbours 4 Cd at 2.80 Å, 8 Pt at 2.84 Å
Volume 111.5 Å³ per formula unit, formation energy -40 kcal/mol
Same arrangement of atoms: Pd5TlP, Pt5SiPb, Pd5CdP, Pt5CdP

---

BaNiPr2O5
Space group Immm (No. 71), 18 atoms in the conventional cell
Cell: a = 3.837 Å, b = 5.905 Å, c = 11.609 Å
Ba ×2 at 0.5000 0.0000 0.5000; neighbours 10 O at 2.95 Å
Pr ×4 at 0.0000 0.0000 0.2024; neighbours 7 O at 2.35–2.49 Å
Ni ×2 at 0.5000 0.0000 0.0000; neighbours 6 O at 1.92–2.19 Å
O ×2 at 0.0000 0.0000 0.0000; neighbours 2 Ni at 1.92 Å, 2 Pr at 2.35 Å, 2 Ba at 2.95 Å
O ×8 at 0.0000 0.7420 0.3565; neighbours 1 Ni at 2.19 Å, 3 Pr at 2.35–2.49 Å, 2 Ba at 2.96 Å
>>>
(end of the data)
- Ordinance to limit alcohol hours to 2am (was 5am), Sec 142-310
- Improved Phase II Rd Renovation: no fee connection, drains on private property
- Created “Open for Business” list to advertise businesses during corona virus, 2020
- Formed Gateway Alliance to promote responsible development at 500-600 block
- Formed Streetscape Committee to improve West Ave Project
- Formed tree committee to promote shade trees
- Formed Condo Directors Club for condo boards to collaborate and share ideas
- Formed Safety Committee to remove graffiti and litter
- Initiated LPI Traffic Light Program (Leading Pedestrian Interval) to cross street safely
- Yield-to-pedestrian signs along West Ave
- Two hour parking time limits to open up more street parking spaces
'''
Polymorphs of CaSO6 (calculated, ±7 meV/atom)

1) C2/c, 130.2 Å³ per formula unit, relative energy 9 meV/atom; a = 5.903 Å, b = 17.676 Å, c = 5.490 Å, β = 114.6 °
   Ca: 6 O at 2.30–2.42 Å
   S: 4 O at 1.46–1.49 Å
   O: 0 to 1 S at 1.46–1.49 Å, 0 to 2 Ca at 2.30–2.42 Å, 0 to 1 O at 1.20 Å

2) P1, 142.4 Å³ per formula unit, relative energy 535 meV/atom; a = 6.206 Å, b = 6.791 Å, c = 7.930 Å, α = 106.8 °, β = 112.0 °, γ = 98.0 °
   Ca: 7 O at 2.29–2.78 Å
   S: 3 O at 1.47–1.72 Å
   O: 0 to 1 O at 1.20–1.50 Å, 0 to 2 Ca at 2.29–2.78 Å, 0 to 1 S at 1.47–1.72 Å

3) P2_1/c, 142.2 Å³ per formula unit, relative energy 19 meV/atom; a = 5.626 Å, b = 18.360 Å, c = 6.488 Å, β = 121.9 °
   Ca: 6 O at 2.30–2.44 Å
   S: 4 O at 1.46–1.49 Å
   O: 0 to 1 S at 1.46–1.49 Å, 0 to 2 Ca at 2.30–2.44 Å, 0 to 1 O at 1.20 Å

4) Cc, 129.2 Å³ per formula unit, relative energy 5 meV/atom; a = 5.931 Å, b = 17.201 Å, c = 5.523 Å, β = 113.5 °
   Ca: 7 O at 2.29–2.84 Å
   S: 4 O at 1.46–1.49 Å
   O: 0 to 1 S at 1.46–1.49 Å, 0 to 2 Ca at 2.29–2.84 Å, 0 to 1 O at 1.19 Å

5) P-1, 130.4 Å³ per formula unit, relative energy 0 meV/atom; a = 5.959 Å, b = 5.978 Å, c = 8.037 Å, α = 69.7 °, β = 77.7 °, γ = 79.9 °
   Ca: 8 O at 2.34–3.02 Å
   S: 4 O at 1.45–1.49 Å
   O: 0 to 1 S at 1.45–1.49 Å, 0 to 2 Ca at 2.34–3.02 Å, 0 to 1 O at 1.20 Å

* * *

Polymorphs of CaSb2O4 (±5 kJ/mol)

1) P2_1/c, 113.1 Å³ per formula unit, energy above the lowest 72.5 kJ/mol
   Ca: 7 O at 2.32–2.70 Å
   Sb: 3 to 4 O at 1.94–2.31 Å
   O: 1 to 3 Sb at 1.94–2.31 Å, 1 to 2 Ca at 2.32–2.70 Å
2) P1, 119.5 Å³ per formula unit, energy above the lowest 40.6 kJ/mol
   Ca: 5 to 8 O at 2.22–3.11 Å
   Sb: 3 to 4 O at 1.89–2.42 Å
   O: 1 to 2 Sb at 1.89–2.42 Å, 0 to 3 Ca at 2.22–3.11 Å
3) Cc, 120.0 Å³ per formula unit, energy above the lowest 38.2 kJ/mol
   Ca: 6 O at 2.35–2.62 Å
   Sb: 3 O at 1.92–2.02 Å
   O: 1 to 2 Sb at 1.92–2.02 Å, 1 to 2 Ca at 2.35–2.62 Å
4) P1, 117.4 Å³ per formula unit, energy above the lowest 51.8 kJ/mol
   Ca: 4 to 7 O at 2.18–3.06 Å
   Sb: 3 to 4 O at 1.91–2.39 Å
   O: 1 to 2 Sb at 1.91–2.39 Å, 0 to 2 Ca at 2.18–3.06 Å
5) P1, 124.2 Å³ per formula unit, energy above the lowest 0.0 kJ/mol
   Ca: 6 O at 2.23–2.88 Å
   Sb: 3 O at 1.89–2.09 Å
   O: 1 to 2 Sb at 1.89–2.09 Å, 0 to 2 Ca at 2.23–2.88 Å
6) P2_1/c, 124.1 Å³ per formula unit, energy above the lowest 59.2 kJ/mol
   Ca: 6 O at 2.23–2.53 Å
   Sb: 3 O at 1.87–2.08 Å
   O: 1 to 2 Sb at 1.87–2.08 Å, 1 to 2 Ca at 2.23–2.53 Å
7) Pbcm, 106.2 Å³ per formula unit, energy above the lowest 89.4 kJ/mol
   Ca: 7 O at 2.26–3.05 Å
   Sb: 4 O at 1.99–2.26 Å
   O: 2 Sb at 1.99–2.26 Å, 1 to 2 Ca at 2.26–3.05 Å
8) P1, 118.8 Å³ per formula unit, energy above the lowest 45.6 kJ/mol
   Ca: 5 to 6 O at 2.19–2.88 Å
   Sb: 3 to 4 O at 1.91–2.38 Å
   O: 1 to 2 Sb at 1.91–2.38 Å, 0 to 2 Ca at 2.19–2.88 Å

* * *

Polymorphs of CaSb2O5

A) Pmmn, 129.7 Å³ per formula unit, relative energy 0.0 kJ/mol; a = 3.819 Å, b = 13.557 Å, c = 5.010 Å; origin choice 2
   Ca (0.250, 0.750, 0.898): 8 O at 2.50–2.78 Å
   Sb (0.750, 0.613, 0.425): 4 O at 1.87–2.02 Å
   O (0.250, 0.250, 0.424): 2 Sb at 2.00 Å, 2 Ca at 2.50 Å
   O (0.250, 0.592, 0.543): 2 Sb at 2.02 Å, 1 Ca at 2.78 Å
   O (0.750, 0.853, 0.062): 1 Sb at 1.87 Å, 2 Ca at 2.50 Å
B) Cmcm, 141.9 Å³ per formula unit, relative energy 59.5 kJ/mol; a = 3.992 Å, b = 10.975 Å, c = 12.958 Å
   Ca (0.500, 0.411, 0.250): 6 O at 2.18–2.65 Å
   Sb (0.000, 0.213, 0.105): 4 O at 1.83–2.09 Å
'''
Back to the piece.
- Added residential permit parking along Bay Road and Lot P23 (1625 West Ave)
- Add restrictive Conditional Use Permits to protect quality of life and property values
- Remove boats illegally docked at street-ends
- Trolley to mitigate impact of Alton Road construction
- Demolition of abandoned hospital, 600 Alton
- Camouflage pump stations
- Landscape 10th & 14th St street-ends
- Complete sections of Baywalk
- A trash can on every corner
- Improved design of Lincoln Ct pedestrian bridge
- Increased attention from police on traffic enforcement